By Abdullah Bozkurt
The growing US pressure on the government of President Recep Tayyip Erdoğan is perhaps the only avenue left to reattach Turkey, a faltering NATO ally, to the transatlantic alliance given the colossal and systemic failure of national institutions that buckled one after another under the unprecedented crackdown by the Islamist regime. It is crucial that other NATO allies and partners also be brought in with coordinated actions targeting the Erdoğan government in order to send a more robust and sterner message to Ankara.
The belated US sanctions could have made much more of a difference if they had come earlier, when there was still a free media, a relatively independent judiciary, a daring political opposition and a vibrant civil society. Unfortunately, the Obama administration had merely appeased the Erdoğan regime, bought him ample time with a naiveté that things would eventually play out on their own when neo-nationalist and pro-Iranian elements within the Turkish government were solidifying their positions, dismantling state institutions and destroying the pillars of the secular republic.
It appears Erdoğan has finally found his match in President Donald Trump, who does not seem to be hesitating to directly confront Turkey’s thuggish leader when warranted. Trump’s sternly and publicly critical remarks about Erdoğan and the White House’s exceptionally strong policy against the Turkish government have apparently caught Erdoğan off guard and unprepared in his own game.
For a long time Erdoğan and his team thought Turkey was indispensable to a NATO ally and that the US government would eventually acquiesce to the Turkish president’s wishes to persecute his critics including US-based Turkish cleric Fethullah Gülen and accept Turkish overtures to Iran and Russia. Unlike the Pentagon, the State Department bears partial blame in sending wrong signals to the Erdoğan government and emboldening Turkey’s dictator to press ahead and even hold American nationals and local employees of US diplomatic missions in Turkey as hostages. The erroneous reading of Erdoğan by people sitting at the Turkey desk of the State Department has contributed to the mess we face in Turkey now.
Eventually Trump came out and said enough already and launched targeted sanctions to send a clear message that the thuggish and threatening behavior of the Erdoğan government would no longer be tolerated. I’m still surprised to see some Turkey observers who advocate the view that Trump has in fact played into Erdoğan’s hands and handed him an excuse to scapegoat the US for domestic economic problems.
For one, Erdoğan would have blamed the US — the Jewish lobby in particular and the West in general — for his government’s failure in economic and fiscal policies even if the Trump administration had not imposed sanctions and taken other measures such as doubling steel and aluminum tariffs for Turkish imports and reviewing Turkey’s eligibility for the Generalized System of Preferences (GSP), which provides easy access to the US markets for certain products. He had done so before, during anti-governmental protests in the summer of 2013, and has often invoked the same argument since then whenever he feels the heat from economic woes.
Incriminated in major corruption investigations in 2013, Erdoğan shifted the debate from the courts to the streets instead of addressing them through legal channels in order to survive. He was able to hush up serious charges by framing the legal probes as a coup and orchestrated the removal of judges, prosecutors and police chiefs. When he faced political challenges in the June 2015 election when his ruling Justice and Development Party (AKP) lost the majority in parliament for the first time in 13 years of rule as a single party government, Erdoğan fought his political battle in the security and intelligence fields by ordering his henchmen to stage false flag terrorist acts, often blamed on either the Islamic State in Iraq and the Levant (ISIL or Daesh) or the outlawed Kurdistan Workers’ Party (PKK).
Changing the rules of the game when it appears he is losing in politics, the legal field and the economy has been the modus operandi of the Erdoğan regime. So far that is how he has survived. Now he is doing it again with the economic woes against the backdrop of a free fall in the value of the Turkish lira. His remarks suggest Erdoğan wants to shift the field again from economic and fiscal platforms to the political arena so that he can fight off his self-perceived demons instead of tackling the root problems of the Turkish economy. The problem he is having now, however, is that he cannot exert control over external dynamics that have an impact on the economy, making him more frustrated than ever.
Another argument I hear from some pundits is that the collapse of the Turkish economy won’t bring down the Erdoğan government. I beg to differ with this as well considering the fact that Erdoğan came to power in November 2002, a year after he established the AKP, on the heels of domestic economic crises that wiped out most of the established parties on both sides of the political spectrum. Perhaps in a twist of fate it would be the same problem that will eventually force him from power.
In any case, the popularity of Erdoğan’s AKP mainly comes from delivering services, substantial social aid and economic performance. The Islamist and nationalist ideologies may be important for his base but do not really matter for the masses who fundamentally care about their budget. It won’t take more for them to turn against Erdoğan when they really start feeling the pinch from economic troubles. Bogeyman rhetoric and scapegoating won’t cut it for the Turkish electorate, not for long, anyway.
Next comes calculated results. The article continues afterwards.
Crystal structure (calculated, ±3 kJ/mol per atom)

InVTe2O8
Space group P2_1/c (No. 14), 48 atoms in the conventional cell
Cell: a = 7.884 Å, b = 5.127 Å, c = 17.882 Å, β = 111.85 °
V ×4 at 0.7830 0.2024 0.4263; neighbours 4 O at 1.62–1.83 Å
In ×4 at 0.4763 0.7243 0.3244; neighbours 6 O at 2.06–2.20 Å
Te ×4 at 0.1522 0.2412 0.2206; neighbours 4 O at 1.85–2.14 Å
Te ×4 at 0.2943 0.1449 0.4312; neighbours 3 O at 1.88–1.91 Å
O ×4 at 0.2285 0.5330 0.2856; neighbours 1 Te at 1.85 Å, 1 In at 2.06 Å
O ×4 at 0.4680 0.8934 0.4309; neighbours 1 Te at 1.88 Å, 1 In at 2.11 Å
O ×4 at 0.7399 0.9284 0.3590; neighbours 1 V at 1.80 Å, 1 Te at 2.14 Å, 1 In at 2.20 Å
O ×4 at 0.6170 0.5667 0.2514; neighbours 1 Te at 1.92 Å, 2 In at 2.16 Å
O ×4 at 0.5960 0.3935 0.4027; neighbours 1 V at 1.69 Å, 1 In at 2.18 Å
O ×4 at 0.1405 0.0623 0.3230; neighbours 2 Te at 1.91–2.08 Å
O ×4 at 0.1579 0.9141 0.4704; neighbours 1 V at 1.83 Å, 1 Te at 1.90 Å
O ×4 at 0.9466 0.3729 0.4170; neighbours 1 V at 1.62 Å
Volume 167.7 Å³ per formula unit, formation energy -1957 kJ/mol

-----

Crystal structures (calculated, machine-learned potential, ±5 kJ/mol per atom)

### YbHfIr2
Space group I4/mmm (No. 139), 8 atoms in the conventional cell
Cell: a = 4.525 Å, c = 6.945 Å
Yb ×2 at 0.0000 0.0000 0.5000; neighbours 8 Ir at 2.85 Å, 6 Hf at 3.20–3.47 Å, 4 Yb at 4.52 Å
Hf ×2 at 0.0000 0.0000 0.0000; neighbours 8 Ir at 2.85 Å, 6 Yb at 3.20–3.47 Å
Ir ×4 at 0.5000 0.0000 0.7500; neighbours 4 Yb at 2.85 Å, 4 Hf at 2.85 Å, 6 Ir at 3.20–3.47 Å
Volume 71.1 Å³ per formula unit, formation energy -273 kJ/mol
Same arrangement of atoms: ErHfIr2, ZrRh2Ga

### BaTiO3
Space group P4/mmm (No. 123), 5 atoms in the conventional cell
Cell: a = 4.096 Å, c = 4.897 Å
Ba ×1 at 0.0000 0.0000 0.0000; neighbours 10 O at 2.45–3.19 Å
Ti ×1 at 0.5000 0.5000 0.5000; neighbours 4 O at 2.05 Å
O ×2 at 0.0000 0.5000 0.5000; neighbours 2 Ti at 2.05 Å, 4 Ba at 3.19 Å
O ×1 at 0.0000 0.0000 0.5000; neighbours 2 Ba at 2.45 Å
Volume 82.2 Å³ per formula unit, formation energy -692 kJ/mol

### ZnS
Space group P1 (No. 1), 100 atoms in the conventional cell
Cell: a = 12.134 Å, b = 13.231 Å, c = 13.378 Å, α = 96.58 °, β = 91.52 °, γ = 98.65 °
Zn: neighbours 0 to 5 S at 2.22–2.73 Å, 0 to 2 Zn at 2.33–2.48 Å
S: neighbours 0 to 2 S at 2.07–2.12 Å, 0 to 5 Zn at 2.22–2.73 Å
Volume 42.1 Å³ per formula unit, formation energy -111 kJ/mol

### Ca3CoScO6
Space group R-3c (No. 167), 66 atoms in the conventional cell
Cell: a = 9.124 Å, c = 10.489 Å
Ca ×18 at 0.0000 0.3693 0.2500; neighbours 8 O at 2.36–2.56 Å
Sc ×6 at 0.6667 0.3333 0.0833; neighbours 6 O at 2.11 Å
Co ×6 at 0.6667 0.3333 0.3333; neighbours 6 O at 1.93 Å
O ×36 at 0.1789 0.6908 0.2787; neighbours 1 Co at 1.93 Å, 1 Sc at 2.11 Å, 4 Ca at 2.36–2.56 Å
Volume 126.0 Å³ per formula unit, formation energy -3221 kJ/mol
Same arrangement of atoms: Sr3SmRhO6, Sr3ScRhO6, LiSr3RuO6, NaBa3BiO6

### Li3Mn3TiO8
Space group Cc (No. 9), 60 atoms in the conventional cell
Cell: a = 5.924 Å, b = 9.867 Å, c = 9.512 Å, β = 94.48 °
Li ×4 at 0.7658 0.5960 0.4496; neighbours 6 O at 1.95–2.19 Å
Li ×4 at 0.2418 0.5894 0.4371; neighbours 6 O at 1.95–2.29 Å
Li ×4 at 0.9998 0.8305 0.4424; neighbours 6 O at 1.96–2.28 Å
Ti ×4 at 0.9865 0.6591 0.9972; neighbours 6 O at 1.86–2.22 Å
Mn ×4 at 0.7547 0.5850 0.7198; neighbours 6 O at 1.89–2.21 Å
Mn ×4 at 0.2442 0.5874 0.7123; neighbours 6 O at 1.91–2.26 Å
Mn ×4 at 0.9966 0.8342 0.7133; neighbours 6 O at 1.90–2.25 Å
In the meantime, the factions within the ruling AKP may be emboldened enough to take on Erdoğan as well when they see the president is weak and struggling to pull together the sinking ship. Many heavyweights within the party, marginalized and sidelined by Erdoğan, already feel a huge grudge against him for monopolizing power and handing control of the party and the government to his family members.
I’m sure they’re all waiting for the right moment and opportunity to take out the buried hatchets to axe the power of Erdoğan’s family and circle of friends. Surely even with the targeted sanctions, the entire nation may have to pay the price for Erdoğan’s excesses, but that may be the only way to save Turkey, where free and fair elections are no longer possible and institutional checks and balances have been completely destroyed.
Let’s also remember that Turkey is neither Russia nor Iran when it comes to the fundamentals of its economy. It does not have hydrocarbon resources to fuel the economy and lacks technological knowhow and high-tech equipment to sustain its manufacturing base. Its hospitality and tourism industry needs a good country reputation to keep attracting visitors. To a great extent, the Turkish economy, which is running a high current account deficit and has a huge private debt stock, relies on outside trade, investment and tourism, without which it would be impossible to turn the wheels of the economy.
Even if the economic pressure and targeted sanctions do not succeed in bringing Erdoğan down, they will certainly limit the damage he may be inflicting on Turkey, its allies and its partners. Erdoğan has long sought a confrontation with the US on a wide range of issues, while the US preferred to maintain dialogue and engagement in the hope of keeping Turkey anchored to NATO values and goals. In the meantime, not only have political and diplomatic relations between the two countries suffered, but also the military-to-military relationship, which used to be a solid one, has taken a huge beating after a massive purge of pro-US and pro-NATO officers from the Turkish military. Deep suspicions continue to hamper the spirit of cooperation in bilateral meetings that are no longer constructive, honest and results-oriented.
In the end, Erdoğan gets his wish with the Trump administration, which is worried about the long-term consequences of Erdoğan’s destabilizing behavior, opting to play hardball with Turkey’s leadership.
It may not be as pleasant as Erdoğan had hoped it would be. (